[Material]
Crystal structures (computed, from a machine-learned potential, ±0.05 eV per atom)

### BeSiO3
Space group Cm (No. 8), 10 atoms in the conventional cell
Cell: a = 9.801 Å, b = 2.774 Å, c = 4.331 Å, β = 115.98 °
Be ×2; neighbours 4 O at 1.52–1.77 Å
Si ×2; neighbours 4 O at 1.55–1.68 Å
O ×2; neighbours 1 Be at 1.52 Å, 1 Si at 1.55 Å
O ×2; neighbours 2 Si at 1.68 Å, 1 Be at 1.77 Å
O ×2; neighbours 1 Si at 1.62 Å, 2 Be at 1.65 Å
Volume 52.9 Å³ per formula unit, formation energy -15.16 eV per formula unit

### NiH4I2O8
Space group Pbca (No. 61), 60 atoms in the conventional cell
Cell: a = 6.572 Å, b = 9.108 Å, c = 12.069 Å
Ni ×4; neighbours 6 O at 2.04 Å
H ×8; neighbours 1 O at 0.97 Å
H ×8; neighbours 1 O at 0.98 Å
I ×8; neighbours 3 O at 1.80 Å
O ×8; neighbours 1 I at 1.81 Å, 1 Ni at 2.04 Å
O ×8; neighbours 1 I at 1.80 Å
O ×8; neighbours 1 I at 1.81 Å, 1 Ni at 2.05 Å
O ×8; neighbours 2 H at 0.97 Å, 1 Ni at 2.05 Å
Volume 180.6 Å³ per formula unit, formation energy -12.07 eV per formula unit

### Tb12Mn5C15
Space group P-62m (No. 189), 32 atoms in the conventional cell
Cell: a = 10.461 Å, c = 5.050 Å
Tb ×3; neighbours 4 C at 2.52 Å, 4 Mn at 3.18 Å, 9 Tb at 3.46–3.89 Å
Tb ×6; neighbours 6 C at 2.37–2.81 Å, 4 Mn at 3.02–4.29 Å, 9 Tb at 3.38–3.74 Å
Tb ×3; neighbours 8 C at 2.54–2.75 Å, 4 Mn at 3.11–3.85 Å, 11 Tb at 3.69–3.89 Å
Mn ×3; neighbours 3 C at 1.82–1.93 Å, 2 Mn at 2.74 Å, 10 Tb at 3.02–4.29 Å
Mn ×2; neighbours 3 C at 1.79 Å, 9 Tb at 3.11–3.19 Å
C ×3; neighbours 1 C at 1.35 Å, 1 Mn at 1.82 Å, 4 Tb at 2.44–2.75 Å
C ×3; neighbours 2 Mn at 1.93 Å, 4 Tb at 2.37–2.52 Å
C ×3; neighbours 1 C at 1.35 Å, 6 Tb at 2.54–2.81 Å
C ×6; neighbours 1 Mn at 1.79 Å, 5 Tb at 2.52–2.73 Å
Volume 478.6 Å³ per formula unit, formation energy -13.51 eV per formula unit

### TlAgO2
Space group P6_3/mmc (No. 194), 8 atoms in the conventional cell
Cell: a = 3.393 Å, c = 12.706 Å
Tl ×2; neighbours 6 O at 2.25 Å
Ag ×2; neighbours 2 O at 2.07 Å
O ×4; neighbours 1 Ag at 2.07 Å, 3 Tl at 2.25 Å
Volume 63.3 Å³ per formula unit, formation energy -2.34 eV per formula unit
Same arrangement of atoms: GdYO2, CuInO2, CuScO2, AgYO2

### Na2Al2H6Si3O13
Space group Cc (No. 9), 104 atoms in the conventional cell
Cell: a = 6.453 Å, b = 19.665 Å, c = 9.732 Å, β = 109.21 °
Na ×4; neighbours 6 O at 2.30–2.97 Å
Na ×4; neighbours 5 O at 2.35–2.56 Å
Al ×4; neighbours 4 O at 1.72–1.77 Å
Al ×4; neighbours 4 O at 1.73–1.76 Å
Si ×4; neighbours 4 O at 1.59–1.64 Å
Si ×4; neighbours 4 O at 1.60–1.63 Å
Si ×4; neighbours 4 O at 1.60–1.65 Å
H ×4; neighbours 1 O at 0.97 Å
H ×4; neighbours 1 O at 0.97 Å
H ×4; neighbours 1 O at 0.97 Å
H ×4; neighbours 1 O at 0.98 Å
H ×4; neighbours 1 O at 0.97 Å
H ×4; neighbours 1 O at 0.96 Å
O ×4; neighbours 1 Si at 1.62 Å, 1 Al at 1.77 Å, 1 Na at 2.51 Å
O ×4; neighbours 1 Si at 1.59 Å, 1 Al at 1.74 Å
O ×4; neighbours 1 Si at 1.60 Å, 1 Al at 1.72 Å, 1 Na at 2.97 Å
O ×4; neighbours 1 Si at 1.60 Å, 1 Al at 1.73 Å, 1 Na at 2.39 Å
O ×4; neighbours 1 Si at 1.61 Å, 1 Al at 1.73 Å, 1 Na at 2.76 Å
O ×4; neighbours 1 Si at 1.62 Å, 1 Al at 1.76 Å
O ×4; neighbours 1 Si at 1.62 Å, 1 Al at 1.75 Å, 1 Na at 2.56 Å
O ×4; neighbours 1 Si at 1.60 Å, 1 Al at 1.73 Å
O ×4; neighbours 2 Si at 1.61–1.63 Å
O ×4; neighbours 2 Si at 1.64 Å, 1 Na at 2.43 Å
O ×4; neighbours 2 H at 0.97 Å, 2 Na at 2.30–2.43 Å
O ×4; neighbours 2 H at 0.97 Å, 2 Na at 2.35 Å
O ×4; neighbours 2 H at 0.96 Å, 1 Na at 2.30 Å
Volume 291.6 Å³ per formula unit, formation energy -63.13 eV per formula unit

### Mg2Sb

[Request]
How many lines above contain "structures"?

[Reply]
1